What Do Sharks and Our Skin Have in Common?

The article is interrupted here by a table of results:
+++
Crystal structures of MgEr5Mo2O12 (calculated, machine-learned potential, ±7 meV/atom)

a) P1, 253.9 Å³ per formula unit, relative energy 67 meV/atom; a = 5.736 Å, b = 6.349 Å, c = 7.884 Å, α = 105.1 °, β = 97.1 °, γ = 109.6 °
   Er: 6 to 7 O at 2.16–3.18 Å
   Mg: 5 O at 1.92–2.12 Å
   Mo: 6 O at 1.97–2.17 Å, 1 Mo at 2.43 Å
   O: 0 to 2 Mo at 1.97–2.17 Å, 2 to 4 Er at 2.16–3.18 Å, 0 to 1 Mg at 1.92–2.12 Å
b) C2/m, 247.3 Å³ per formula unit, relative energy 0 meV/atom; a = 12.183 Å, b = 5.791 Å, c = 7.338 Å, β = 107.1 °
   Er: 6 to 7 O at 2.13–2.46 Å
   Mg: 6 O at 2.12–2.18 Å
   Mo: 6 O at 1.97–2.25 Å, 1 Mo at 2.42 Å
   O: 0 to 2 Mo at 1.97–2.25 Å, 1 to 4 Er at 2.13–2.46 Å, 0 to 1 Mg at 2.12–2.18 Å

-----

# Relaxed crystal structures (computed, ±1.2 kcal/mol per atom)

### CdHgC4N4Se4
Space group I-4 (No. 82), 28 atoms in the conventional cell
Cell: a = 11.635 Å, c = 4.443 Å
Cd ×2 at 0.5000 0.5000 0.0000
Hg ×2 at 0.5000 0.0000 0.2500
C ×8 at 0.7298 0.5845 0.6154
Se ×8 at 0.8589 0.6311 0.4239
N ×8 at 0.6455 0.5546 0.7324
Volume 300.7 Å³ per formula unit, formation energy 84 kcal/mol

### ThUTe2
Space group P4/mmm (No. 123), 4 atoms in the conventional cell
Cell: a = 4.394 Å, c = 6.212 Å
Th ×1 at 0.0000 0.0000 0.0000
U ×1 at 0.5000 0.5000 0.5000
Te ×1 at 0.0000 0.0000 0.5000
Te ×1 at 0.5000 0.5000 0.0000
Volume 119.9 Å³ per formula unit, formation energy -95 kcal/mol

### LiZn2Ti2P2O10
Space group P1 (No. 1), 17 atoms in the conventional cell
Cell: a = 5.315 Å, b = 5.689 Å, c = 7.427 Å, α = 108.88 °, β = 108.05 °, γ = 93.15 °
Li ×1 at 0.6819 0.3065 0.3626
Ti ×1 at 0.5073 0.9748 0.5072
Ti ×1 at 0.4824 0.9960 0.9891
Zn ×1 at 0.2604 0.3752 0.7359
Zn ×1 at 0.7910 0.6777 0.1916
P ×1 at 0.8379 0.6004 0.7458
P ×1 at 0.1618 0.3921 0.2685
O ×1 at 0.6745 0.6521 0.8905
O ×1 at 0.7278 0.7036 0.5775
O ×1 at 0.3261 0.3235 0.1312
O ×1 at 0.2632 0.2864 0.4393
O ×1 at 0.1773 0.6834 0.3507
O ×1 at 0.8512 0.3105 0.1615
O ×1 at 0.8279 0.3136 0.6439
O ×1 at 0.1407 0.6961 0.8634
O ×1 at 0.6024 0.9380 0.2675
O ×1 at 0.4119 0.0900 0.7389
Volume 199.0 Å³ per formula unit, formation energy -955 kcal/mol

### LiCu2Al2O6
Space group P3m1 (No. 156), 11 atoms in the conventional cell
Cell: a = 3.001 Å, c = 13.667 Å
Li ×1 at 0.6667 0.3333 0.6213
Al ×1 at 0.6667 0.3333 0.4469
Al ×1 at 0.6667 0.3333 0.0266
Cu ×1 at 0.3333 0.6667 0.8130
Cu ×1 at 0.0000 0.0000 0.2365
O ×1 at 0.0000 0.0000 0.3879
O ×1 at 0.3333 0.6667 0.9586
O ×1 at 0.3333 0.6667 0.5289
O ×1 at 0.0000 0.0000 0.0933
O ×1 at 0.6667 0.3333 0.2444
O ×1 at 0.6667 0.3333 0.7558
Volume 106.6 Å³ per formula unit, formation energy -482 kcal/mol

### Ba3FeS5
Space group Pnma (No. 62), 36 atoms in the conventional cell
Cell: a = 11.456 Å, b = 9.672 Å, c = 8.571 Å
Ba ×8 at 0.6825 0.9853 0.8989
Ba ×4 at 0.4875 0.2500 0.5882
Fe ×4 at 0.0840 0.2500 0.3192
S ×8 at 0.0486 0.4481 0.1946
S ×4 at 0.7605 0.2500 0.6572
S ×4 at 0.0167 0.7500 0.4592
S ×4 at 0.7288 0.7500 0.6188
Volume 237.4 Å³ per formula unit, formation energy -366 kcal/mol

### Rh2ZnSn
Space group Fm-3m (No. 225), 16 atoms in the conventional cell
Cell: a = 6.175 Å
Zn ×4 at 0.0000 0.0000 0.0000
Sn ×4 at 0.5000 0.5000 0.5000
Rh ×8 at 0.2500 0.7500 0.7500
Volume 58.9 Å³ per formula unit, formation energy -54 kcal/mol

### Ce2Fe2Se2O3
Space group I4/mmm (No. 139), 18 atoms in the conventional cell
Cell: a = 4.023 Å, c = 18.384 Å
Ce ×4 at 0.5000 0.5000 0.8154
Fe ×4 at 0.0000 0.5000 0.0000
Se ×4 at 0.0000 0.0000 0.9014
O ×4 at 0.0000 0.5000 0.7500
+++

What Do Sharks and Our Skin Have in Common?

It is the most abundant protein in the human body and it’s also one of the primary components in the make up of sharks. Since it’s Discovery Channel’s Shark Week, what better time to talk about the connective tissue we know as collagen, and the role it plays in humans and sharks?

For sharks it’s what makes up their dermal denticles – a fancy name for the scales that serve as their outer skeleton. This group of fish is also characterized by their cartilaginous (cartilage) skeleton, which in essence is composed of collagen fibers. In sharks it makes them durable and flexible, and also reduces their weight – cartilage is approximately half the normal density of bone.

All of this is very interesting, but you may be wondering what exactly collagen does for us. As I mentioned it is the most abundant protein in humans. It forms in very fine fibers in our tendons, cartilage, bones, blood vessels, and skin, among other areas.

As it relates to skin, collagen is responsible for fighting the appearance of lines, wrinkles and overall sagginess. In other words, it keeps everything firm. Unfortunately as we age, production of this protein decreases, and environmental assaults continually work against us to further deteriorate it. Why does this happen? What is our defense?

Damaging elements like the sun, pollution, stress, smoking, and free radicals are slowly, but constantly wearing down collagen. Fibroblast cells step in to repair the damaged collagen fibers by generating new ones, but this process decreases with age. When the process can no longer be completed, wrinkles and lines typically appear and skin starts to lose some of its firmness.

What is our Defense?

Well for starters, it might be time to take a look at your lifestyle habits. Proper sleep, stress control and a healthy diet play a significant role in collagen production. Diets high in omega-3 fatty acids and antioxidants will help reduce inflammation (which impacts collagen production) and fight free radicals. A good sunscreen is also incredibly important. I’ve said it before, but 90 percent of our skin’s aging can be attributed to sun exposure.

As for defending the skin externally, there are a number of skin care ingredients that can help counter the damage and stimulate collagen production. These include retinols, peptides, vitamin C and E, powerhouse antioxidants, and minerals like hematite.

Tip: start with a thorough cleanse, so active ingredients can better penetrate the skin, apply a powerful peptide (like Mineral Freeze) and antioxidants (such as Complex VI), and if your eyes need special attention use the Eye Firm. If it’s daytime, use a sunscreen.

Soon you’ll be a collagen-building machine, but I can’t promise it will make you as durable or sleek as a shark.